paulatmaws | 14 Jan 2009 7:52 a.m. PST |
hi all anyone making 15mm star trek figures like cardassians,klingons,romulans,star fleet ect.was thinking of using future war commander to do the dominion war. |
Rudysnelson | 14 Jan 2009 8:25 a.m. PST |
Pasted in at this point: calculated results
/*
## Crystal structures (computed, machine-learned potential, ±1.5 kcal/mol per atom)

### SrAuP
Space group P6_3/mmc (No. 194), 6 atoms in the conventional cell
Cell: a = 4.310 Å, c = 8.373 Å
Sr ×2 at 0.0000 0.0000 0.5000
P ×2 at 0.6667 0.3333 0.7500
Au ×2 at 0.6667 0.3333 0.2500
Volume 67.4 Å³ per formula unit, formation energy -65 kcal/mol
Same arrangement of atoms: LiBaSb, CeCuSi, UCuSi, EuCuP

### PaAu2Pb
Space group Fm-3m (No. 225), 16 atoms in the conventional cell
Cell: a = 7.044 Å
Pa ×4 at 0.0000 0.5000 0.0000
Pb ×4 at 0.5000 0.5000 0.0000
Au ×8 at 0.7500 0.2500 0.2500
Volume 87.4 Å³ per formula unit, formation energy -27 kcal/mol
Same arrangement of atoms: PrAgAu2


## Crystal structures (±1.2 kcal/mol per atom)

### Lu2Au2Sn
Space group P4/mbm (No. 127), 10 atoms in the conventional cell
Cell: a = 7.652 Å, c = 3.689 Å
Lu ×4; neighbours 6 Au at 2.87–2.94 Å, 4 Sn at 3.39 Å, 7 Lu at 3.65–4.02 Å
Sn ×2; neighbours 4 Au at 3.01 Å, 8 Lu at 3.39 Å
Au ×4; neighbours 1 Au at 2.79 Å, 6 Lu at 2.87–2.94 Å, 2 Sn at 3.01 Å
Volume 108.0 Å³ per formula unit, formation energy -98 kcal/mol
Same arrangement of atoms: Tm2Au2Sn, U2Ir2Sn, Zr2Au2In, Tm2Au2In

### Lu2TcAu
Space group Fm-3m (No. 225), 16 atoms in the conventional cell
Cell: a = 6.793 Å
Lu ×8; neighbours 4 Au at 2.94 Å, 4 Tc at 2.94 Å, 6 Lu at 3.40 Å
Tc ×4; neighbours 8 Lu at 2.94 Å, 6 Au at 3.40 Å
Au ×4; neighbours 8 Lu at 2.94 Å, 6 Tc at 3.40 Å
Volume 78.4 Å³ per formula unit, formation energy -37 kcal/mol
Same arrangement of atoms: LiTmTl2, RhAuZn2, Mg2RhPd, LiZrPt2

### Lu5Au2Te2
Space group Cmce (No. 64), 36 atoms in the conventional cell
Cell: a = 15.019 Å, b = 7.729 Å, c = 7.741 Å
Lu ×4; neighbours 4 Au at 3.00–3.02 Å, 2 Te at 3.13 Å, 8 Lu at 3.42 Å
Lu ×16; neighbours 3 Au at 2.87–2.94 Å, 3 Te at 3.11–3.19 Å, 9 Lu at 3.42–4.11 Å
Te ×8; neighbours 7 Lu at 3.11–3.19 Å
Au ×8; neighbours 8 Lu at 2.87–3.02 Å, 1 Au at 2.96 Å
Volume 224.6 Å³ per formula unit, formation energy -221 kcal/mol

### Lu6AuTe2
Space group Pnma (No. 62), 36 atoms in the conventional cell
Cell: a = 20.997 Å, b = 3.970 Å, c = 11.194 Å
Lu ×4; neighbours 2 Au at 2.92 Å, 1 Te at 3.14 Å, 11 Lu at 3.24–3.97 Å
Lu ×4; neighbours 2 Au at 2.88 Å, 3 Te at 3.00–3.08 Å, 10 Lu at 3.34–4.26 Å
Lu ×4; neighbours 4 Te at 2.99–3.23 Å, 10 Lu at 3.38–4.10 Å, 1 Au at 3.51 Å
Lu ×4; neighbours 3 Au at 2.92–3.02 Å, 2 Te at 3.14 Å, 11 Lu at 3.55–4.26 Å
Lu ×4; neighbours 4 Te at 3.06–3.07 Å, 12 Lu at 3.46–4.26 Å
Lu ×4; neighbours 1 Te at 3.06 Å, 12 Lu at 3.20–3.97 Å, 1 Au at 3.36 Å
Te ×4; neighbours 8 Lu at 3.07–3.23 Å
Te ×4; neighbours 7 Lu at 2.99–3.14 Å
Au ×4; neighbours 9 Lu at 2.88–3.51 Å
Volume 233.3 Å³ per formula unit, formation energy -180 kcal/mol

### TmLuAu2
Space group Fm-3m (No. 225), 16 atoms in the conventional cell
Cell: a = 6.988 Å
Tm ×4; neighbours 8 Au at 3.03 Å, 6 Lu at 3.49 Å
Lu ×4; neighbours 8 Au at 3.03 Å, 6 Tm at 3.49 Å
Au ×8; neighbours 4 Tm at 3.03 Å, 4 Lu at 3.03 Å
Volume 85.3 Å³ per formula unit, formation energy -79 kcal/mol
Same arrangement of atoms: MgPmCd2, Be2TiPt, SrAcAu2, NaPrTl2

### MgAu
Space group Pm-3m (No. 221), 2 atoms in the conventional cell
Cell: a = 3.245 Å
Mg ×1; neighbours 8 Au at 2.81 Å, 6 Mg at 3.24 Å
Au ×1; neighbours 8 Mg at 2.81 Å, 6 Au at 3.24 Å
Volume 34.2 Å³ per formula unit, formation energy -25 kcal/mol
Same arrangement of atoms: HfPd, MnNi, CuAl, ScIr

### Mg3Au13
Space group P4mm (No. 99), 16 atoms in the conventional cell
Cell: a = 4.032 Å, c = 16.386 Å
*/
Back to the page.
I have never seen any in that scale. |
Jamesonsafari | 14 Jan 2009 9:05 a.m. PST |
Small problem with licensing. And if you just produce generic named figures (i.e. "Space Trek") that look the part they won't sell because they won't show up for folks scanning for Star Trek items. |
Inari7  | 14 Jan 2009 9:48 a.m. PST |
I would have to go the 25mm route. link
You can also find Star Trek NG miniatuers on e-bay. I have a few from Victory Force, and the Away Team with Mr. Worf I got off e-bay.
Doug |
Top Gun Ace | 14 Jan 2009 12:48 p.m. PST |
I'm surprised these aren't available, in 15mm, or 25mm/28mm scale. You would think with the length of time the show has run, and with all the trekkies out there, that miniatures from all of the series would be a no-brainer. I imagine the licensing fees must be too high to permit the range(s) to get off the ground. I have seen a few figs for sale, occasionally on eBay, but the sculpting appears to be poor by today's standards. One hopes someone will produce them in the near future, especially since they now have the RPG rules out. I talked via e-mail to Amarillo Design Bureau about the issue, but the gentleman that responded said finding a decent, and reliable sculptor was an issue. Seems like an excellent opportunity for someone with decent sculpting skills to make his mark in the hobby. |
(simulation data from elsewhere)
~~~
# Median bond lengths in relaxed crystals (calculated, from a machine-learned potential)

Ni–F: neighbours 4; average length, median 1.85 Å; average length, middle 80% 1.71–2.05 Å; crystals 4; example NiFe3F6. Ni–F: neighbours 6; average length, median 1.99 Å; average length, middle 80% 1.88–2.01 Å; crystals 184; example Ag2NiInF7.

# G2NaNiF6 in I4/mmm (No. 139): G = K, Rb and Cs (±3 kJ/mol per atom)

- K2NaNiF6: a 5.664 Å, c 8.340 Å, G–F distance 2.83 Å, formation energy -2548 kJ/mol
- Rb2NaNiF6: a 5.791 Å, c 8.476 Å, G–F distance 2.90 Å, formation energy -2548 kJ/mol
- Cs2NaNiF6: a 6.047 Å, c 8.653 Å, G–F distance 3.03 Å, formation energy -2529 kJ/mol

# Median bond lengths in relaxed crystals

| bond | neighbours | average length, median (Å) | average length, middle 80% (Å) | crystals | example |
| --- | --- | --- | --- | --- | --- |
| Ni–F | 6 | 1.99 | 1.88–2.01 | 184 | Ni2Hg2OF6 |
| Pd–F | 6 | 2.08 | 1.90–2.17 | 71 | Rb2TlPdF6 |
| Pt–F | 6 | 1.93 | 1.88–1.93 | 35 | DyPtF7 |

# Relaxed crystal structures (±0.05 eV/atom)

### NiF4
Space group I4/mcm (No. 140), 20 atoms in the conventional cell
Cell: a = 5.466 Å, c = 9.724 Å
Ni ×4 at 0.0000 0.5000 0.5000
F ×16 at 0.3417 0.8417 0.1224
Volume 72.6 Å³ per formula unit, formation energy -1.021 eV/atom
Same arrangement of atoms: CoF4

### Na3YSi3O9
Space group P2_12_12_1 (No. 19), 256 atoms in the conventional cell
Cell: a = 14.983 Å, b = 15.095 Å, c = 15.146 Å
Na: neighbours 4 to 7 O at 2.25–3.03 Å
Y: neighbours 6 O at 2.21–2.30 Å
Si: neighbours 4 O at 1.58–1.67 Å
O: neighbours 1 to 2 Si at 1.58–1.67 Å, 0 to 1 Y at 2.21–2.30 Å, 1 to 3 Na at 2.25–3.03 Å
Volume 214.1 Å³ per formula unit, formation energy -3.081 eV/atom

### Sm2Mn2Fe13Ga2C
Space group C2/m (No. 12), 40 atoms in the conventional cell
Cell: a = 9.756 Å, b = 8.593 Å, c = 6.510 Å, β = 99.11 °
Sm ×4 at 0.8443 0.5000 0.1483
Mn ×4 at 0.7500 0.7500 0.5000
Ga ×4 at 0.6028 0.5000 0.3976
Fe ×4 at 0.1541 0.5000 0.3477
Fe ×8 at 0.9076 0.2482 0.8439
Fe ×4 at 0.0000 0.2839 0.5000
Fe ×8 at 0.6498 0.3517 0.8004
Fe ×2 at 0.0000 0.0000 0.0000
C ×2 at 0.0000 0.5000 0.5000
Volume 269.5 Å³ per formula unit, formation energy -0.024 eV/atom

# Reactions of solids, 0 K

NiF2 + MgF2 -> MgNiF4   0 ± 1 kcal/mol
3 MoO3 + Eu2O3 -> Eu2Mo3O12   -51 ± 7 kcal/mol
CoS + Cs2S -> Cs2CoS2   -17 ± 3 kcal/mol

# Mixtures of solids and their lowest-energy products at 0 K

NiF2 + Cd -> Ni + CdF2
Formation energies (kJ/mol): NiF2 -660; Cd 0; Ni 0; CdF2 -705.
ΔE = 1×(0) + 1×(-705) − 1×(-660) − 1×(0) = -45 ± 8 kJ/mol

CeCl3 + PdCl2: no products of lower energy found

# Relaxed crystal structures (±0.03 eV/atom)

### Li4NiFe3O8
Space group C2/m (No. 12), 32 atoms in the conventional cell
Cell: a = 10.168 Å, b = 5.774 Å, c = 5.822 Å, β = 124.70 °
Li ×2; neighbours 6 O at 2.05–2.18 Å
Li ×2; neighbours 6 O at 2.09–2.17 Å
Li ×4; neighbours 6 O at 2.09–2.15 Å
Fe ×2; neighbours 6 O at 2.01 Å
Fe ×4; neighbours 6 O at 1.99–2.04 Å
Ni ×2; neighbours 6 O at 1.92–2.13 Å
O ×8; neighbours 1 Ni at 1.92 Å, 2 Fe at 2.02–2.04 Å, 3 Li at 2.09–2.18 Å
O ×4; neighbours 3 Fe at 2.01 Å, 3 Li at 2.09–2.17 Å
O ×4; neighbours 2 Fe at 1.99 Å, 3 Li at 2.05–2.11 Å, 1 Ni at 2.13 Å
Volume 140.5 Å³ per formula unit, formation energy -1.850 eV/atom

### Li4Ni3FeP4O16
Space group Pm (No. 6), 28 atoms in the conventional cell
Cell: a = 4.654 Å, b = 5.860 Å, c = 10.045 Å, β = 90.09 °
Li ×2; neighbours 6 O at 2.06–2.13 Å
Li ×2; neighbours 6 O at 2.06–2.15 Å
Fe ×1; neighbours 6 O at 2.04–2.20 Å
~~~
Back to the text.
Sargonarhes | 14 Jan 2009 12:56 p.m. PST |
Could always misspell them as "Star Trec" or "Star Trak" Or would Paramount catch on to that too easily and fans no figure it out? I'd hate to think fans as not as clever as studio execs, but they're executives for a reason. |
Bob in Edmonton | 14 Jan 2009 1:07 p.m. PST |
Based on the number of Hederation and Flingon ships that are available from various websites, I'd say running down small IP infringers is seemingly worth the effort for large studios. |
Rudysnelson | 14 Jan 2009 1:10 p.m. PST |
The only licensed Star Trek 25mm castings was the silver packaging range from the old Heritage company back in the 1970s. They also had 25mm Lord of the Rings and John Carter of Mars licensed ranges as well. There was a serious issue between Gamescience and other miniature companies with Paramount over the Star Trek ships and the use of names used in the Old original Star trek. For later series Paramount was quick to make sure that no castings of ships were made. |
infojunky | 14 Jan 2009 1:23 p.m. PST |
Black Tree designs had some (I think) but that was in 25+mm Nothing in 15mm yet
. |
Andrew Walters | 14 Jan 2009 1:27 p.m. PST |
The folks who make Battlestations have some nice, if small and thin, 15mm figures that would do for Starfleet. Paint them differently and you could get cardassians, possibly even Klingons – they're pretty small. Andrew |